If you’ve had backyard chickens for a while, you know that spoiling them with the best of everything takes time and effort. It’s worth it to treat your hens like royalty in return for the lovely eggs they produce. In our other blogs, we’ve discussed how chickens clean themselves with dust baths. Additionally, we've mentioned that coop and additional living spaces should be cleaned in several blogs. Today we're going to do a deeper dive and address coop cleanliness and chicken handling.
Do Chickens Carry Disease Harmful to Humans?
Unfortunately, yes, and that disease is called Salmonella. You’ve probably heard of it. In case you didn’t know, according to the Mayo Clinic, Salmonella is an infection with salmonella bacteria, commonly caused by contaminated food or water. People with compromised immune systems, such as older adults, babies, and people with AIDS, are more likely to have severe cases.
Symptoms include diarrhea, fever, chills, and abdominal pain. Most people only need fluids to recover in less than a week. Severe infections may require hospitalization, including IV fluids and sometimes antibiotics.
According to Phillip Clauer, senior instructor and extension specialist, College of Agricultural Sciences, Penn State, “More...people are raising backyard chickens. They need to understand proper techniques for handling birds and equipment." Clauer noted that because young poultry are cute, soft, and enjoyable to handle, people often forget that they could be infected with Salmonella bacteria.
Eva Wallner-Pendleton, a poultry veterinarian at the Animal Diagnostic Lab, Penn State, added, "People often have the mistaken idea that backyard birds and their eggs are free from Salmonella. In fact, any poultry can be carriers of Salmonella, and they usually have no outward symptoms of the disease." Eggs, too, can make people sick, she said. "Salmonella...can be shed directly into eggs, and unless eggs are thoroughly cooked, they can make people sick."

Backyard Chicken Handling
Now you’re probably wondering if it is safe to handle chickens. It is, however, instilling safe handling practices are the key to avoiding Salmonella infection.
- Wash your hands before and after interacting with your flock.
- Kiss and snuggle your hens away from their beaks as they peck at the ground.
- Keep your birds outside or in a place in your home where you do not keep food.
- Dispose of soiled eggs i.e., those have 💩 on the shell.
- Change your shoes before you go in/out of the coop or wear shoe coverings.
- Give health checks to your flock regularly.
- Cook your eggs
- If poultry have access to gardens, properly wash any produce before eating.
- Keep your coop clean.

How Often do Chicken Coops Need to be Cleaned?
Your coop should be cleaned top to bottom weekly. You should also get into a daily cleaning routine. If you stay on top of keeping your hens’ area clean, it is easy to maintain. Also, if you retain coop cleanliness, it keeps odors, parasites, and disease from invading.
These areas/tasks should be cleaned daily:
- Nesting boxes and Roosts. Chickens poop when they sleep; these areas get dirty reasonably fast.
- Scooping 💩..
- Wipe down feeders and waterers.
- Replenish food and water.

What Can I Clean My Chicken Coop With?
Here are some tools that will definitely make your life easier and shorten your cleaning time.
- Disposable latex gloves
- Bucket
- Mask (going to be a lot of allergens floating around)
- Safety glasses
- Square Shovel
- Snow shovel
- Garden hose with adjustable sprayer
- Sponge
- Small tool kit
- Hoe
- Rake
- Push broom
- White vinegar (not bleach, which is dangerous for your flock's respiratory symptoms. Vinegar natural sanitizes and repels insects.)
- Staple gun to mend chicken wire
How to Clean a Coop
- Move the flock to a place you’re not currently cleaning.
- Open all of the windows and doors. Fresh air makes everything better.
- Move the feeders and waterers outside the coop. You will clean them while the coop air dries.
- Shovel and scrape. Get rid of all of the manure, dirt, shavings, cobwebs, and feathers out with a hoe or square shovel. Collect it or sweep it out the door.
- Check for rodents. Rodents often harbor Salmonella, which can then infect the birds if rodents contaminate their food. Controlling rodents is very important for reducing Salmonella in the birds' environment.
- Spray down everything with the hose. This removes fine dust (harmful for chicken respiratory systems) and softens any stuck-on manure or dirt. If surfaces still have crud stuck on them, use a sponge soaked with vinegar. You will have to scrub off the crud.
- Repeat step 1, ensuring all of the dirty water goes down the drain or out the door.
- Dump straight vinegar on the floor and scrub with broom or brush.
- Hose off the floor. Let the water drain or push it out with the broom.
- Let the coop air dry.
- Hose off and scrub the feeders and waterers with vinegar. Rinse them and put in the sun to air dry.
- Make any necessary repairs.
- Replace bedding in the roosts, nesting boxes, and floor as applicable.
- Bring the chickens back in.
- Secure windows and doors against predators.
- Clean their run or any outside areas in a similar manner.
- Clean all cleaning equipment.

Whew! Are you tired from reading all of those steps? We know it seems like a lot, but a clean coop helps keep you and your flock healthy. If you have any other safe handling of pet chickens or coop cleaning tips, we would love to hear them. Please email us at hoomans@smallpetselect.com or comment on our socials.

To do.
Write out the line below that has "0.015".

Input.
/*
Computed geometry (gas phase, Å, at the energy minimum)

C[S@@](=O)c1cc(CN)n[nH]1, C5H9N3OS:

Rotational constants (GHz): 2.976, 0.597, 0.544

19
C[S@@](=O)c1cc(CN)n[nH]1 C5H9N3OS
N -0.350 -1.106 -1.391
N -2.414 -1.713 1.477
C 2.474 2.152 0.208
O 1.387 2.536 -2.168
N 0.254 0.067 -1.631
H 0.603 0.315 -2.542
H -1.782 -2.851 -0.249
H -0.673 -2.775 1.115
C 0.269 0.871 -0.550
H 2.192 1.913 1.231
H -0.551 0.521 1.477
C -0.358 0.192 0.473
C -0.713 -1.044 -0.110
H 3.001 1.323 -0.260
H -3.157 -1.250 0.970
H 3.073 3.059 0.178
H -2.834 -2.490 1.969
C -1.401 -2.199 0.542
S 0.983 2.480 -0.740

CC(C)(C)[C@@H]1CCCC1=O, C9H16O:

Rotational constants (GHz): 1.987, 1.113, 0.869

26
CC(C)(C)[C@@H]1CCCC1=O C9H16O
C 0.391 1.458 -0.731
H 0.536 -2.658 0.130
H -1.211 -2.909 0.172
H 1.422 -0.372 -0.688
H -0.422 -2.004 1.463
H 0.066 0.442 1.907
C -0.637 -0.911 -0.413
H 1.558 3.217 -0.266
C 0.956 0.290 1.291
C 0.988 2.451 0.253
C -1.957 -0.272 0.015
H 2.764 1.378 0.840
O -0.121 1.758 -1.784
H 1.516 -0.539 1.717
C 0.548 0.042 -0.167
H -1.951 -0.004 1.073
H -1.536 -1.966 -2.069
H 1.892 2.051 2.214
H -2.774 -0.977 -0.139
H -2.171 0.622 -0.570
H -0.858 -0.391 -2.511
H 0.210 -1.767 -2.217
C -0.710 -1.275 -1.897
C 1.769 1.587 1.237
H 0.148 2.942 0.751
C -0.417 -2.193 0.390

CC(C)[C@@H]1CCC[C@@H](CO)C1, C10H20O:

Rotational constants (GHz): 1.450, 0.773, 0.576

31
CC(C)[C@@H]1CCC[C@@H](CO)C1 C10H20O
C 0.442 -1.662 2.594
H 1.060 -2.847 0.137
H -1.130 1.051 -2.500
C 0.967 1.082 -2.229
H 0.153 -0.866 3.277
H 0.307 0.956 2.229
H -0.158 -3.734 1.053
H -0.603 -2.926 -0.443
H -0.477 3.182 -1.352
C -0.700 -0.242 -0.852
H -1.774 -0.316 -0.647
H 1.123 -0.326 0.284
C 0.044 -0.303 0.485
C -0.441 1.039 -1.647
H 0.236 -2.612 3.088
C -0.261 0.957 1.299
H -1.322 0.943 1.574
O 1.240 -0.004 -3.102
C 0.013 -2.843 0.449
C 0.040 2.236 0.527
C -0.296 -1.586 1.259
H 1.720 1.013 -1.445
H -0.432 -1.094 -1.474
H 0.608 0.031 -3.823
H -1.793 2.315 -0.578
H -1.373 -1.567 1.465
H 1.115 2.302 0.342
H 1.116 2.037 -2.744
H -0.222 3.106 1.131
C -0.721 2.275 -0.793
H 1.521 -1.598 2.435

COC(=O)c1cccc(/C=C/CBr)c1, C11H11BrO2:

Rotational constants (GHz): 1.732, 0.137, 0.130

25
COC(=O)c1cccc(/C=C/CBr)c1 C11H11BrO2
C 0.608 -0.584 1.928
H -2.009 2.905 -3.404
C 0.648 -1.083 0.629
C 0.054 0.672 2.158
H 0.177 -0.746 -1.424
H 1.012 -1.167 2.741
C -2.277 3.426 -2.491
H -2.061 3.167 -0.328
C 1.238 -2.410 0.309
O 1.695 -3.043 1.400
C 2.272 -4.326 1.137
H -3.346 3.604 -2.457
C -1.766 2.745 -1.280
C 0.132 -0.332 -0.425
H 0.032 1.073 3.161
H 2.594 -4.702 2.101
C -0.436 0.921 -0.202
H 3.115 -4.229 0.458
C -0.980 1.664 -1.343
H -0.720 1.272 -2.321
C -0.459 1.418 1.107
Br -1.494 5.220 -2.647
H 1.533 -4.988 0.693
O 1.303 -2.875 -0.803
H -0.865 2.400 1.304

COC(=O)c1cccc(/C=C\CBr)c1, C11H11BrO2:

Rotational constants (GHz): 0.626, 0.353, 0.231

25
COC(=O)c1cccc(/C=C\CBr)c1 C11H11BrO2
C 0.822 -1.300 -2.232
C 2.922 0.332 0.427
C 1.186 -0.518 -1.040
H 3.283 -0.892 -1.297
C -0.372 1.597 1.698
H -0.901 -2.180 -0.335
Br -2.918 -1.493 -1.618
H -3.560 1.922 1.528
H -2.626 1.734 3.039
C 0.231 0.144 -0.265
C 2.535 -0.398 -0.690
O -0.090 2.234 2.682
H -2.417 3.190 2.055
H 2.239 1.552 2.073
H -0.813 0.116 -0.542
C -0.236 -2.110 -2.383
C -2.619 2.123 2.025
C 0.621 0.881 0.851
H 3.968 0.404 0.688
C -1.225 -2.450 -1.333
H 1.508 -1.220 -3.068
H -1.504 -3.498 -1.369
O -1.625 1.452 1.244
H -0.376 -2.595 -3.340
C 1.965 0.972 1.204

O=C1O[C@@H](S)C[C@@H]1C(F)(F)F, C5H5F3O2S:

Rotational constants (GHz): 1.741, 0.638, 0.549

16
*/

Result.
C -1.957 -0.272 0.015